Sunday, August 28, 2011

ConAgra Foods

In this week’s blog we are back to food, specifically a company that is helping to provide food to others. ConAgra Foods has teamed up with Feeding America to help provide meals to Americans. For every purchase code that is entered on ConAgra items (like Marie Calendar, Healthy Choice, Peter Pan, Chef Boyardie, and Banquet) they will donate money worth one meal to Feeding America. Now there is a catch which I just saw making this not valid for much longer. This only goes until August 31 so make sure to look and enter them soon. They are close to the 2.5 million meals that they are donating but have not yet reached it. So in the next few days when you are going to the grocery store or are just around your house, make sure you look and see if you have any ConAgra foods so you can enter them and help provide a meal for someone else. Happy eating!

Until next week,

Sunday, August 21, 2011

Locks of Love / Pantene Beautiful Lengths

When I finally sat down to do this week’s blog I was wondering what I was going to do until I saw something that sparked my memory! Many people know about this “cause” because it changes the way a person looks. I personally have donated to it twice and am working towards a third. If you haven’t already guessed, I am talking about donating your hair to Locks of Love or Pantene Beautiful Lengths. I have donated hair to both causes and feel so blessed that I am able to do so. For the males reading this, you can also grow your hair out and donate it! However, it does have to be 8 inches long for Pantene and 10 inches long for Locks of Love. Pantene Beautiful Lengths teams up with American Cancer Society to donate the wigs while Locks of Love donates the wigs to children. These are both wonderful causes and something that we can all do and does not cost anything besides giving up your hair! Happy cute hair!

Until next week,

Sunday, August 14, 2011


This week’s blog post comes to you a little late, but still within the week here! It happens to be another facebook post but its important and helping promote better health and eating for children all over. Lunchables has teamed up with Feeding America to work towards donating 1 million pounds of fruit to Feeding America. You can like their page on facebook and then once you’ve done that for every picture of a smiling face they will donate 10 lbs of fruit. This is something that’s awesome and having volunteered at a food bank often enough to see the difference fruits and vegetables make, I’m glad to see that lunchables is taking part. Not only will people be able to receive fruit, they will also be getting food that can improve their health and teach them good eating habits. So when you are having fun with your friends this week or just hanging around, take a picture and post it on the page so that others can enjoy some wonderful fruit. Happy smiles!

Until next week,

Sunday, August 7, 2011

+++
# Relaxed crystal structures (computed, from a machine-learned potential, ±3 kJ/mol per atom)

Na13Zr7Si5P7O48
Space group P1 (No. 1), 80 atoms in the conventional cell
Cell: a = 8.827 Å, b = 9.828 Å, c = 14.205 Å, α = 74.53 °, β = 87.11 °, γ = 67.92 °
Na: neighbours 4 to 8 O at 2.13–3.04 Å
Zr: neighbours 6 O at 1.81–2.98 Å
Si: neighbours 4 to 5 O at 1.57–1.81 Å
P: neighbours 3 to 4 O at 1.48–1.66 Å
O: neighbours 0 to 2 P at 1.48–1.66 Å, 0 to 3 Zr at 1.81–2.98 Å, 0 to 3 Na at 2.13–3.04 Å, 0 to 2 Si at 1.57–1.81 Å, 0 to 1 O at 1.48–1.55 Å
Volume 1098.8 Å³ per formula unit, formation energy -20260 kJ/mol

---

Na2Zr2SiP2O12
Space group Cc (No. 9), 228 atoms in the conventional cell
Cell: a = 15.438 Å, b = 8.966 Å, c = 22.398 Å, β = 90.25 °
Na ×4 at 0.1812 0.8253 0.2494
Na ×4 at 0.3448 0.3093 0.5893
Na ×4 at 0.6532 0.3260 0.9213
Na ×4 at 0.5051 0.4885 0.5006
Na ×4 at 0.6740 0.9943 0.8337
Na ×4 at 0.3425 0.0325 0.1672
Zr ×4 at 0.9956 0.0034 0.3543
Zr ×4 at 0.5011 0.4955 0.6464
Zr ×4 at 0.6693 0.9984 0.6870
Zr ×4 at 0.6630 0.9981 0.9789
Zr ×4 at 0.3315 0.0056 0.0203
Zr ×4 at 0.3340 0.9937 0.3130
Si ×4 at 0.3532 0.6568 0.2450
Si ×4 at 0.6643 0.7010 0.5802
Si ×4 at 0.1852 0.1521 0.9116
P ×4 at 0.6450 0.6567 0.2564
P ×4 at 0.4987 0.2138 0.2491
P ×4 at 0.8137 0.1431 0.5839
P ×4 at 0.5191 0.1436 0.5841
P ×4 at 0.4807 0.1486 0.9170
P ×4 at 0.3345 0.7099 0.9211
O ×4 at 0.6009 0.6226 0.3159
O ×4 at 0.5160 0.3175 0.3022
O ×4 at 0.4093 0.5923 0.3005
O ×4 at 0.4007 0.3827 0.6830
O ×4 at 0.4876 0.6913 0.6928
O ×4 at 0.0925 0.9171 0.7056
O ×4 at 0.7643 0.1130 0.6417
O ×4 at 0.6772 0.8150 0.6365
O ×4 at 0.5687 0.0929 0.6392
O ×4 at 0.5695 0.8981 0.0279
O ×4 at 0.6558 0.2027 0.0192
O ×4 at 0.7619 0.9217 0.0316
O ×4 at 0.4332 0.0976 0.9725
O ×4 at 0.3459 0.7897 0.9812
O ×4 at 0.2427 0.0730 0.9643
O ×4 at 0.2345 0.8814 0.3489
O ×4 at 0.3247 0.1744 0.3714
O ×4 at 0.4322 0.9027 0.3611
O ×4 at 0.0930 0.9336 0.4136
O ×4 at 0.4123 0.3917 0.4117
O ×4 at 0.4894 0.6807 0.4177
O ×4 at 0.9010 0.0621 0.5840
O ×4 at 0.5821 0.5927 0.5874
O ×4 at 0.5075 0.3138 0.5845
O ×4 at 0.7558 0.9135 0.7475
O ×4 at 0.5801 0.8827 0.7435
O ×4 at 0.6524 0.1754 0.7493
O ×4 at 0.5729 0.0844 0.9151
O ×4 at 0.7508 0.1173 0.9204
O ×4 at 0.6762 0.8295 0.9195
O ×4 at 0.4289 0.9269 0.0839
O ×4 at 0.2533 0.8973 0.0794
O ×4 at 0.3264 0.1891 0.0781
O ×4 at 0.2350 0.0841 0.2544
O ×4 at 0.4181 0.1197 0.2571
O ×4 at 0.3402 0.8371 0.2476
Volume 258.4 Å³ per formula unit, formation energy -5611 kJ/mol

---

Na20Zr11Si10P8O72
Space group P1 (No. 1), 121 atoms in the conventional cell
Cell: a = 9.003 Å, b = 9.011 Å, c = 22.899 Å, α = 90.27 °, β = 90.06 °, γ = 119.87 °
Na: neighbours 4 to 8 O at 2.15–3.05 Å
Zr: neighbours 6 O at 1.94–2.25 Å
Si: neighbours 4 O at 1.57–1.67 Å
P: neighbours 4 O at 1.49–1.56 Å
O: neighbours 0 to 1 Si at 1.57–1.67 Å, 0 to 1 Zr at 1.94–2.25 Å, 0 to 4 Na at 2.15–3.05 Å, 0 to 1 P at 1.49–1.56 Å
Volume 1610.8 Å³ per formula unit, formation energy -35024 kJ/mol

---

NaSmP4O12
Space group P2_1/c (No. 14), 72 atoms in the conventional cell
Cell: a = 7.164 Å, b = 13.001 Å, c = 12.091 Å, β = 125.80 °
Na ×4 at 0.9351 0.2202 0.9358
Sm ×4 at 0.5375 0.2165 0.0235
P ×4 at 0.0048 0.1013 0.7558
P ×4 at 0.1163 0.1144 0.2364
P ×4 at 0.5740 0.0896 0.3034
P ×4 at 0.3401 0.1288 0.6936
O ×4 at 0.6577 0.1624 0.4180
O ×4 at 0.3223 0.2127 0.6044
O ×4 at 0.6531 0.9775 0.3692
O ×4 at 0.9068 0.1449 0.1016
O ×4 at 0.7982 0.1665 0.7057
O ×4 at 0.3009 0.0793 0.2108
O ×4 at 0.9218 0.9868 0.7072
+++
The piece goes on here.

Go to Bat

I actually just found this week’s blog today and am very excited about it. State Farm and the MLB have teamed up to donate to different non-profits/causes and they are doing so by holding a Go To Bat. You have to sign up on the website, and you can pick one of over 25 non-profits to “bat” for. You then get to play a computer batting game and your batting average goes towards the total batting average of the non-profit you chose. Every week there is a winning non-profit that gets a donation, like this past week was PSI and I believe $18,000 was donated and then there is also an overall non-profit that wins even more money at the end. In all $200,000 is being donated. It is pretty self-explanatory so I am including the website that allows you to sign up and go from there. Play ends September 25 so make sure to sign up and start playing! Happy Batting Practice!

Until next week,